/*
Computed geometry (gas phase, Å, at the energy minimum)

10
C2H4O3S
H -0.348 2.100 -1.289
H 1.574 -0.508 -0.852
O -1.277 -1.933 1.231
H -1.639 -1.068 1.519
C -0.135 -0.148 0.381
S 0.325 1.163 -1.966
O -0.190 -1.488 0.402
C 0.981 0.330 -0.498
H 1.611 1.005 0.076
O -0.903 0.547 0.998

Structure: O=C(CS)OO
*/

Keep only the lines before this with "the".

Computed geometry (gas phase, Å, at the energy minimum)

Tuesday, March 18, 2014

My favorites, or the Facebook meme of listing 10 books

I was tagged a few times on Facebook to List 10 of your favorite books and tag others!, but I had a hard time picking out my favorites. It's not like I read so much that I wasn't able to decide; I just first had to figure out what "favorite" even means to me.

In addition to that, listing favorite books comes with weird elements. I was just recently amused by this hilarious debate on Reddit about how David Foster Wallace's favorite books could not have been the genre books he lists because he's a smart guy. He never claimed that everyone should read these as brain-enhancing and enlightening classics; they were books he enjoyed. But there must be something else to it... He must be ironic! Or, or... he's trying to assimilate himself as the common man, so that we mere mortals won't be intimidated by his huge brain. That's it! Phew... Now back to secretly enjoying Janet Evanovich behind my carefully crafted, fake Paradise Lost covers. God forbid anyone enjoys bestsellers.

That debate helped me understand my own favorites. My favorite books are completely different from the ones I might list should people ask me, "What would you recommend?" When someone asks about my favorites, I think back to books I have read more than once; books that have become important to me for a variety of reasons. As an example, I will not recommend Hitchhiker's Guide to the Galaxy to a person who is not at all interested in silly sci-fi humor, although it's a book (series?) I grew up reading and re-reading, chatting with my old  friends about it and making new friends over it. Later in college, it became the please take me to a happy place book I had to read every ten or twenty pages of horror I was subjected to in the Wasp Factory. I have a hard copy of the collection, but I bought a Kindle edition as well in case I need a bit of cheering up on the road, wherever I am.


Add to that the brain space the books I've read most recently are taking up: I was tempted to just list the ones that had impressed me in recent years, right about the time when my reading habits had dramatically shifted (this seems to happen to me every 5 years or so). And all these nonfiction books kept on wanting to creep in!


Here are mine, in no particular order, and while typing most of them I thought, "Man, I need to read that again..." Except LOTR. I've read it so many times that I do not have any immediate need to read it again.

1. Middlesex by Jeffrey Eugenides
2. Flowers for Algernon by Daniel Keyes
3. The Lord of the Rings by J.R.R. Tolkien
4. The Hitchhiker's Guide to the Galaxy by Douglas Adams
5. Diamond Age, or a Young Lady's Illustrated Primer by Neal Stephenson (although... the older I get, the more I like Cryptonomicon. It's like a Skywalker vs Solo kind of a thing)
6. The World According to Garp by John Irving
7. American Girl by Monika Fagerholm
8. Vihreä tukka by Aila Meriluoto
9. The House of Leaves by Mark Z. Danielewski
10. The Blind Assassin by Margaret Atwood

The more I look at this list, the more doubtful I'm of some of them... Maybe I don't have "favorites" at all; just books I really like when I'm in a certain mood.

Riikka Pulkkinen's True and Peter Watts's Blindsight almost made it to the list: I loved every single sentence in these extremely different books and I can see rereading them both over and over--but it's too soon to call them favorites. I'll need to wait for the initial infatuation to die down.

Quite frankly, this is the main reason why almost all of the books I have listed aren't anything I've read within the past two years. I just finished that Steve-O biography and right now, I feel like it's among my favorite nonfiction books ever--but will I feel that way in two months? We'll see.

EDIT: I cannot believe I completely and utterly forgot the book that I always tell people is one of my favorites: The Speaker for the Dead by Orson Scott Card. See!

Thursday, March 13, 2014

Found in Translation. How Language Shapes our Lives and Transforms the World by Nataly Kelly and Jost Zetzsche

Although this title may sound grandiose, especially for people who may not use a second language, it's not as hyperbolic as you may think.

The authors of this nifty little book document well the variety of work translators perform, often undetected by the public at large. After all, being a translator is not unlike being an IT professional: when what you've done is done well, people do not even notice you exist. Mistranslate one word, and the world goes down in flames. Well, almost. It has been known to cause millions of dollars spent in rebranding an image or a moment of highly flammable situations at the UN council.

It's a great book for people who think of translators as working primarily on newspapers, novels or nonfiction books, but it's also a book for translators: it validates our work and made me feel gosh darned good!

Then again, I honestly had a slight moment of PTSD reading about the interpreter who helps 911 callers. The first (and consequently the last) time I have been in a situation like that was when I had to tell a patient about the options she had for the rest of her life--which were counted in mere minutes. My palms were sweating a good half hour after the call, and I retreated back to working with software manuals and chemical labeling. My hat's off to interpreters who make those phone calls.

Luckily, Kelly and Zetzsche are good at switching gears when the topic gets too heavy. As a counterweight to the medical, legal and political stories they cover how translators all over the world dealt with the anagram name Lord Voldemort in Harry Potter; how The Simpsons is translated and subtitled into Finnish and by whom; and why Ikea's bathroom furnishings rub the Danes the wrong way.

Some of my favorite stories about translation challenges in the book are about marketing, such as this iPod Shuffle's marketing image, which was the small device between two fingers and the words "small talk" underneath:

Just two basic words. Easy to translate, right? [...] If you had to describe the phrase small talk to someone who did not understand it, what words would you use? Chances are, you would discuss the importance of exchanging pleasantries. You might describe asking someone about the weather. Basically, you'd be describing something superficial, and perhaps unimportant. How would that translate exactly, and would your explanation of the concept reflect well on Apple? [...] In cases like Apple's, an entire atmosphere of content must be translated to support those customers who speak other languages and want to know how to use their products.

You'll need to read the book to find out the clever solutions!

The book also interviews simultaneous interpreters at the UN and their favorite gaffes, and talks to people taking part in automated translation campaigns that help relief organizations in receiving accurate and current information on disease outbreaks or natural catastrophes in hard to reach areas.

To put the gist of the book shortly, the device you are reading this entry from has either been localized into your language, or into another language, so that a person from another country can access the same information as you. Translation is about leveling the information play field, from ads selling rejuvenating creams and make-up to agreements between warring nations.